EarlyBird Central Inc. Apps
Calculated deprotonation enthalpies of N#CC1OCCC(O)C1NOC(F)F (isolated molecules, 298.15 K, ±0.6 kcal/mol)

ion formed                atom  deprotonation enthalpy (kcal/mol)
N#CC1OCCC([O-])C1NOC(F)F  O     349.2
N#CC1OCCC(O)C1[N-]OC(F)F  N     349.4
N#C[C-]1OCCC(O)C1NOC(F)F  C     362.8

EarlyBird: Invest. Gift. Grow. 1.11
EarlyBird makes financial gifting simple, meaningful, andpurposefulby empowering family and friends to invest in the futureof thechildren most important in their lives. EarlyBird is asimple andintuitive mobile app that simplifies the process forparents tostart investing in their childs’ future, whileempowering theircommunity to make one-time or ongoingcontributions and leavelasting memories that build strongerrelationships. GIFT ANINVESTMENT Want to give a gift that matters?Gift a meaningfulinvestment instead. Leave a lasting legacy, andwatch it grow.FINANCIAL LITERACY Record a short video with eachgift and leave alasting legacy of love. Stories connectgenerations and strengthenrelationships. 
Pasted in at this point: a data listing
=====
## Electron affinities of radicals (computed, gas phase, 298.15 K, machine-learned potential, ±0.4 kcal/mol)

| radical | anion | electron affinity (kcal/mol) |
| --- | --- | --- |
| [C]#CCC(=O)O | [C-]#CCC(=O)O | 87.0 |
| C#C[CH]C(=O)O | C#C[CH-]C(=O)O | 49.0 |
| C#CCC([O])=O | C#CCC(=O)[O-] | 83.7 |
| O=C([CH]CO)C=CCBr | O=C(C=CCBr)[CH-]CO | 60.5 |
| [O]CCC(=O)C=CCBr | O=C(C=CCBr)CC[O-] | 59.5 |


Reaction thermochemistry, calculated (isolated molecules, 298.15 K, ±0.03 eV)

reaction: ΔH (eV), Gibbs energy of reaction (eV)
CC1(Cl)CNC(=O)C1 + Cl -> CC1CNC(=O)C1 + ClCl: 1.353, 1.321
CC1CNC(=O)C1Cl + Cl -> CC1CNC(=O)C1 + ClCl: 1.181, 1.152
CCC1CC(=O)N(C)C1Cl + Cl -> CCC1CC(=O)N(C)C1 + ClCl: 1.479, 1.435
CN1CC(CCCl)CC1=O + Cl -> CCC1CC(=O)N(C)C1 + ClCl: 1.237, 1.211
CC + CC1CC(=O)N(C)C1 -> CCC1CC(=O)N(C)C1 + C: -0.120, -0.085
CCC1CC(=O)N(F)C1Cl + Cl -> CCC1CC(=O)N(F)C1 + ClCl: 1.344, 1.305
CCC1(Cl)CC(=O)N(F)C1 + Cl -> CCC1CC(=O)N(F)C1 + ClCl: 1.277, 1.239
CC + CC1CC(=O)N(F)C1 -> CCC1CC(=O)N(F)C1 + C: -0.122, -0.086
CC(Cl)C1CC(=O)N(O)C1 + Cl -> CCC1CC(=O)N(O)C1 + ClCl: 1.341, 1.310
O=C1CC(CCCl)CN1O + Cl -> CCC1CC(=O)N(O)C1 + ClCl: 1.226, 1.200
CC + CC1CC(=O)N(O)C1 -> CCC1CC(=O)N(O)C1 + C: -0.121, -0.085
CC(Cl)C1CNC(=O)C1 + Cl -> CCC1CNC(=O)C1 + ClCl: 1.379, 1.348
CC + CC1CNC(=O)C1 -> CCC1CNC(=O)C1 + C: -0.118, -0.083
CCC1CC(=O)NC1Cl + Cl -> CCC1CNC(=O)C1 + ClCl: 1.449, 1.408
CCN1CC(CCl)CC1=O + Cl -> CCN1CC(C)CC1=O + ClCl: 1.241, 1.217
CC + CC1CC(=O)N(C)C1 -> CCN1CC(C)CC1=O + C: -0.183, -0.144
CCN1CC(C)C(Cl)C1=O + Cl -> CCN1CC(C)CC1=O + ClCl: 1.204, 1.176
CCN1CC=CC1=O + O -> CCN1CC(O)CC1=O: -0.334, 0.157
CCN1CC(O)(Cl)CC1=O + Cl -> CCN1CC(O)CC1=O + ClCl: 1.429, 1.400
CCN1C(=O)CC(O)C1Cl + Cl -> CCN1CC(O)CC1=O + ClCl: 1.475, 1.435
CCN1CC(=O)CC1=O + [H][H] -> CCN1CC(O)CC1=O: -0.659, -0.259
CCN1C=CCC1=O + O -> CCN1CC(O)CC1=O: -0.346, 0.149
CC + CN1CC(O)CC1=O -> CCN1CC(O)CC1=O + C: -0.187, -0.148
CCN1CC(Cl)CC1=O + Cl -> CCN1CCCC1=O + ClCl: 1.274, 1.250
CC(Cl)N1CCCC1=O + Cl -> CCN1CCCC1=O + ClCl: 1.415, 1.374
CC + CN1CCCC1=O -> CCN1CCCC1=O + C: -0.181, -0.142
CN(C)C1CNC(=O)C1Cl + Cl -> CN(C)C1CNC(=O)C1 + ClCl: 1.126, 1.101
CN(C)C1(Cl)CNC(=O)C1 + Cl -> CN(C)C1CNC(=O)C1 + ClCl: 1.531, 1.505
CN1CC=CC1=O + Br -> CN1CC(Br)CC1=O: -0.584, -0.114
CN1CC(Cl)CC1=O + Br -> CN1CC(Br)CC1=O + Cl: -0.076, -0.075
CN1C=CCC1=O + Br -> CN1CC(Br)CC1=O: -0.606, -0.132
O=C1CC(Br)CN1CCl + Cl -> CN1CC(Br)CC1=O + ClCl: 1.304, 1.270
CN1CC(N)CC1=O + Br -> CN1CC(Br)CC1=O + N: -0.144, -0.173
CN1CC(Br)C(Cl)C1=O + Cl -> CN1CC(Br)CC1=O + ClCl: 1.164, 1.138
CN1C(=O)CC(C#N)C1Cl + Cl -> CN1CC(C#N)CC1=O + ClCl: 1.380, 1.353
CN1CC(C(N)=O)CC1=O -> CN1CC(C#N)CC1=O + O: 0.811, 0.335
C#N + CC1CC(=O)N(C)C1 -> CN1CC(C#N)CC1=O + C: -0.302, -0.290
CN1CC(Cl)(C#N)CC1=O + Cl -> CN1CC(C#N)CC1=O + ClCl: 1.072, 1.043
CN1C(=O)CC(C=O)C1Cl + Cl -> CN1CC(C=O)CC1=O + ClCl: 1.430, 1.403
O=CC1CC(=O)N(CCl)C1 + Cl -> CN1CC(C=O)CC1=O + ClCl: 1.300, 1.268
C=O + CC1CC(=O)N(C)C1 -> CN1CC(C=O)CC1=O + C: -0.408, -0.363
CN=CC1CC(=O)N(C)C1 + O -> CN1CC(C=O)CC1=O + CN: 0.234, 0.178
COC(O)C1CC(=O)N(C)C1 -> CN1CC(C=O)CC1=O + CO: 0.566, 0.017
CN1CC(C=NO)CC1=O + O -> CN1CC(C=O)CC1=O + NO: 0.569, 0.510
CN1CC(C(O)O)CC1=O -> CN1CC(C=O)CC1=O + O: 0.356, -0.141
CN1CC(C(=O)O)CC1=O + O -> CN1CC(C=O)CC1=O + OO: 3.820, 3.762


Computed conformers (isolated molecules, atoms numbered as in the SMILES, hydrogens last, machine-learned potential, ±0.004 eV)

CN(/C=C\[N+](=O)[O-])CBr

conformer: shape | relative energy (eV)
=====
The stories yourchildren hear can 
Bonds broken and formed (calculated, gas phase, 298.15 K, bond dissociation enthalpies in kcal/mol, from a machine-learned potential, ±0.5 kcal/mol)

NC(=O)C1(N)CCCC1 + hydrogen sulfide, S → NS + NC1(C=O)CCCC1; broken N-C in NC(=O)C1(N)CCCC1 98.8, S-H in hydrogen sulfide, S 90.9; formed N-S in NS 66.6, C-H in NC1(C=O)CCCC1 87.1; ΔH 189.7 - 153.7 = 36.0 kcal/mol

NC(=O)C1(N)OC1Cl + hydrogen, [H][H] → NC1OC1Cl + formamide, NC=O; broken C-C in NC(=O)C1(N)OC1Cl 92.5, H-H in hydrogen, [H][H] 104.1; formed C-H in NC1OC1Cl 103.4, C-H in formamide, NC=O 93.8; ΔH 196.6 - 197.2 = -0.6 kcal/mol
shape theirperspective for years to come. 
BUILD FINANCIAL FREEDOM Givechildren the freedom to dream. At 18or 21, they’ll be empowered topay for college, fund their firststartup, or travel the world.INVEST WITH CONFIDENCE Backed bytime-tested investment strategies,we work with the sharpest mindsin finance to craft portfolios basedon the level of risk right foryou and your family. INSUREDINVESTMENTS EarlyBird is partneredwith Apex Clearing Corporation,an SEC-registered broker-dealer andmember of FINRA. Apex ClearingCorporation is a member of SIPC.SIPC protects against the loss ofcash and securities held by acustomer at a financially-troubledSIPC-member brokerage firm. Thelimit for SIPC protection is$500,000. SAFETY & SECURITY We usesophisticated encryptionmethods to protect you and your family’sdata. IMPORTANT DISCLOSURESInvesting involves risk, including lossof principal. Neither theprincipal contributed to an account, norearnings thereon, areguaranteed or insured by the EarlyBirdCentral Inc., the FederalDeposit Insurance Corporation, or anyother entity. Account ownersassume all investment risk, includingthe potential loss ofprincipal. Past performance does notguarantee or indicate futureresults. Investment returns andprincipal value will fluctuate sothat your account may be worthless than the sum of yourcontributions. Please consider, amongother important factors, yourinvestment objectives, risk toleranceand EarlyBird's pricing beforeinvesting. Diversification and assetallocation do not guarantee aprofit, nor do they eliminate therisk of loss of principal. It isnot possible to invest directly inan index. Any hypotheticalperformance shown is for illustrativepurposes only. Such results donot represent actual results and donot take into considerationeconomic or market factors which canimpact performance. Actualclients may achieve investment resultsmaterially different from theresults portrayed. LEGAL EarlyBirdPrivacyPolicy(https://uploads-ssl.webflow.com/5ea428af8ad6b6d80390b813/5f725bb5328417e31db7eed5_Privacy%20Policy%20-%20EarlyBird.pdf)EarlyBirdTerms ofUse(https://uploads-ssl.webflow.com/5ea428af8ad6b6d80390b813/5f725bf7f936a07234d72d44_Terms%20of%20Use%20-%20EarlyBird.pdf)